- Name
- The name of the association is "FeatherMC Association".
- Purpose
- The purposes of the association are
- the promotion, development, maintenance, and distribution of the open-source project Feather and its subprojects; and
- the general support of open-source projects related to Minecraft.
- The purposes of the association are
- Membership
- Anyone whose interests are in accordance with the association's purposes as defined in section 2 and has paid the membership fee is considered a member of the association.
- A membership is valid from the calendar month in which the membership fee is paid and continues to be valid for the following 11 months.
-- a data listing --
'''
**Calculated conformers (isolated molecules, atoms numbered as in the SMILES, hydrogens last, machine-learned potential, ±0.4 kJ/mol)**

CO/C(CC(C)=O)=N/CCCl:

conformer: shape | relative energy (kJ/mol)
- 1: C1-O2-C3-C4 -178°; O2-C3-C4-C5 100°; C3-C4-C5-C6 -58°; C3-N8-C9-C10 -113°; N8-C9-C10-Cl11 68° | 0.00
- 2: C1-O2-C3-C4 178°; O2-C3-C4-C5 -98°; C3-C4-C5-C6 167°; C3-N8-C9-C10 112°; N8-C9-C10-Cl11 -69° | 0.33
- 3: C1-O2-C3-C4 177°; O2-C3-C4-C5 -102°; C3-C4-C5-C6 171°; C3-N8-C9-C10 -117°; N8-C9-C10-Cl11 -177° | 1.15
- 4: C1-O2-C3-C4 -177°; O2-C3-C4-C5 105°; C3-C4-C5-C6 177°; C3-N8-C9-C10 116°; N8-C9-C10-Cl11 178° | 1.31
- 5: C1-O2-C3-C4 -176°; O2-C3-C4-C5 92°; C3-C4-C5-C6 -169°; C3-N8-C9-C10 172°; N8-C9-C10-Cl11 179° | 4.10

CO/C(CC(C)=O)=N\CCCl:

- 1: C1-O2-C3-C4 5°; O2-C3-C4-C5 83°; C3-C4-C5-C6 76°; C3-N8-C9-C10 -151°; N8-C9-C10-Cl11 67° | 0.00
- 2: C1-O2-C3-C4 -13°; O2-C3-C4-C5 -76°; C3-C4-C5-C6 -61°; C3-N8-C9-C10 179°; N8-C9-C10-Cl11 -180° | 2.23
- 3: C1-O2-C3-C4 -20°; O2-C3-C4-C5 -77°; C3-C4-C5-C6 -78°; C3-N8-C9-C10 -115°; N8-C9-C10-Cl11 68° | 2.66
- 4: C1-O2-C3-C4 5°; O2-C3-C4-C5 86°; C3-C4-C5-C6 81°; C3-N8-C9-C10 86°; N8-C9-C10-Cl11 176° | 3.66

CN(C)C(F)(F)c1ccccc1:

- 1: C1-N2-C4-F5 69°; N2-C4-C7-C8 -59° | 0.00
- 2: C1-N2-C4-F5 -173°; N2-C4-C7-C8 -88° | 9.51

COc1c(NCF)nnnc1C(F)F:

- 1: C1-O2-C3-C4 159°; C3-C4-N5-C6 168°; C4-N5-C6-F7 -81°; N10-C11-C12-F13 -112° | 0.00
- 2: C1-O2-C3-C4 87°; C3-C4-N5-C6 167°; C4-N5-C6-F7 -78°; N10-C11-C12-F13 -121° | 5.01
- 3: C1-O2-C3-C4 -89°; C3-C4-N5-C6 165°; C4-N5-C6-F7 -84°; N10-C11-C12-F13 -122° | 5.39
- 4: C1-O2-C3-C4 86°; C3-C4-N5-C6 167°; C4-N5-C6-F7 -78°; N10-C11-C12-F13 10° | 13.56
- 5: C1-O2-C3-C4 -78°; C3-C4-N5-C6 -41°; C4-N5-C6-F7 -64°; N10-C11-C12-F13 -121° | 14.10

C=C(C)[C@]1(N(C)C)CC[C@](OC)(S(N)(=O)=O)O1:

- 1: C1-C2-C4-N5 -122°; C2-C4-N5-C6 -175°; C9-C10-O11-C12 172°; C9-C10-S13-N14 -49°; C10-S13-N14-H36 -95° | 0.00
- 2: C1-C2-C4-N5 -131°; C2-C4-N5-C6 59°; C9-C10-O11-C12 165°; C9-C10-S13-N14 65°; C10-S13-N14-H36 57° | 4.47
- 3: C1-C2-C4-N5 -120°; C2-C4-N5-C6 -173°; C9-C10-O11-C12 176°; C9-C10-S13-N14 -159°; C10-S13-N14-H36 104° | 5.08
- 4: C1-C2-C4-N5 -130°; C2-C4-N5-C6 -171°; C9-C10-O11-C12 -48°; C9-C10-S13-N14 -172°; C10-S13-N14-H36 61° | 5.11
- 5: C1-C2-C4-N5 -120°; C2-C4-N5-C6 -171°; C9-C10-O11-C12 178°; C9-C10-S13-N14 -157°; C10-S13-N14-H36 -70° | 6.58

ON1CCC(Cc2ccccc2)CC1:

- 1: H15-O1-N2-C3 122°; C4-C5-C6-C7 63°; C5-C6-C7-C8 -103°; O1 on N2 equatorial; C6 on C5 equatorial | 0.00
- 2: H15-O1-N2-C3 122°; C4-C5-C6-C7 -62°; C5-C6-C7-C8 -90°; O1 on N2 equatorial; C6 on C5 equatorial | 3.73
- 3: H15-O1-N2-C3 -121°; C4-C5-C6-C7 174°; C5-C6-C7-C8 -75°; O1 on N2 axial; C6 on C5 equatorial | 5.43


## Conformers (calculated, gas phase, atoms numbered as in the SMILES, hydrogens last, from a machine-learned potential, ±0.4 kJ/mol)

### CON[C@H](N)c1ccc(O[C@H](C)Oc2conn2)nc1

{"conformer": "1", "shape": "C1-O2-N3-C4 -121°; O2-N3-C4-N5 -54°; N3-C4-N5-H26 -63°; N3-C4-C6-C7 -38°; C8-C9-O10-C11 -177°", "energy_above_the_lowest_kj_per_mol": 0.0}
{"conformer": "2", "shape": "C1-O2-N3-C4 -123°; O2-N3-C4-N5 -58°; N3-C4-N5-H26 57°; N3-C4-C6-C7 -77°; C8-C9-O10-C11 173°", "energy_above_the_lowest_kj_per_mol": 2.5}
{"conformer": "3", "shape": "C1-O2-N3-C4 128°; O2-N3-C4-N5 51°; N3-C4-N5-H26 -52°; N3-C4-C6-C7 -44°; C8-C9-O10-C11 -167°", "energy_above_the_lowest_kj_per_mol": 3.6}
'''
- The membership fee is determined by the General Assembly.
- In the event of a serious violation of the Articles of Association or the association's policies, or in the event of direct opposition to the functions of the association or the purposes stipulated in section 2, the board may exclude a member if a majority of the board members are in favour.
- The member in question must be notified in writing that its exclusion has been proposed - including a reason for the exclusion -, no later than 14 days before the board meeting where the decision is made. The member has the right to give an explanation to the board in writing, and speak at the board meeting before the vote.
- General Assembly
- The General Assembly is the highest authority of the association.
- The Annual General Assembly is held via teleconference once a year before the end of April and is convened with at least three weeks' notice by email to members.
- The public is eligible to attend the General Assembly.
- All members who are actively contributing towards the purposes stipulated in section 2 are eligible to vote.
- The agenda for the annual General Assembly must contain at least the following items:
- Election of the speaker
- Election of the secretary
- Determination of present members
- Financial reporting
- Consideration of proposals received
- Determination of membership fee
- Approval of the budget
- Election of the chairman
- Election of the deputy chairman
- Election of 3-7 board members and 2 substitutes
- Election of auditor(s) and one deputy auditor
- Any other business
=====
# Conformers (calculated, gas phase, atoms numbered as in the SMILES, hydrogens last, machine-learned potential, ±0.1 kcal/mol)

## C=C/C=C/[C@@H](OC=C)[Si](C)(C)C

| conformer | shape | ΔE (kcal/mol) |
| --- | --- | --- |
| 1 | C1-C2-C3-C4 -179°; C3-C4-C5-O6 -14°; C4-C5-O6-C7 -78°; C5-O6-C7-C8 5°; C4-C5-Si9-C10 55° | 0.00 |
| 2 | C1-C2-C3-C4 180°; C3-C4-C5-O6 -13°; C4-C5-O6-C7 -74°; C5-O6-C7-C8 180°; C4-C5-Si9-C10 56° | 0.76 |
| 3 | C1-C2-C3-C4 -179°; C3-C4-C5-O6 144°; C4-C5-O6-C7 -145°; C5-O6-C7-C8 -3°; C4-C5-Si9-C10 68° | 2.13 |
| 4 | C1-C2-C3-C4 36°; C3-C4-C5-O6 -12°; C4-C5-O6-C7 -79°; C5-O6-C7-C8 6°; C4-C5-Si9-C10 -64° | 2.98 |
| 5 | C1-C2-C3-C4 -32°; C3-C4-C5-O6 -15°; C4-C5-O6-C7 -78°; C5-O6-C7-C8 4°; C4-C5-Si9-C10 175° | 3.02 |

## C=C/C=C/[C@@H](OC=C)c1ccc(C#N)cc1

| conformer | shape | ΔE (kcal/mol) |
| --- | --- | --- |
| 1 | C1-C2-C3-C4 -180°; C3-C4-C5-O6 124°; C4-C5-O6-C7 -165°; C5-O6-C7-C8 -3°; C4-C5-C9-C10 89° | 0.00 |
| 2 | C1-C2-C3-C4 -180°; C3-C4-C5-O6 130°; C4-C5-O6-C7 -77°; C5-O6-C7-C8 0°; C4-C5-C9-C10 64° | 0.45 |
| 3 | C1-C2-C3-C4 -179°; C3-C4-C5-O6 -6°; C4-C5-O6-C7 -82°; C5-O6-C7-C8 8°; C4-C5-C9-C10 -73° | 0.91 |
| 4 | C1-C2-C3-C4 -179°; C3-C4-C5-O6 122°; C4-C5-O6-C7 -69°; C5-O6-C7-C8 178°; C4-C5-C9-C10 -120° | 1.23 |
| 5 | C1-C2-C3-C4 -180°; C3-C4-C5-O6 -129°; C4-C5-O6-C7 -166°; C5-O6-C7-C8 -167°; C4-C5-C9-C10 93° | 1.25 |
=====
- Proposals that are to be considered at the General Assembly must be received by the Board of Directors no later than 8 days before the General Assembly. Proposals for amendments to the Articles of Association that are to be considered must be received by the Board of Directors no later than three weeks before the General Assembly.
- The General Assembly makes its resolutions by 1/2 majority of present members elgible to vote via electronic voting.
- Voting can be done anonymously if 1/3 of the current Board of Directors is in favour.
- Extraordinary General Assembly
- An Extraordinary General Assembly may be held when the Board of Directors deems it necessary or when at least 1/3 of the members submit a written reasoned request to the chairman and deputy chairman. In such cases, the General Assembly must be held no later than four weeks after the request has come to the knowledge of the chairman or deputy chairman.
- The daily management of the association
- The daily management of the association is run by the Board of Directors, which in addition to the chairman consists of the deputy chairman, the treasurer and two to six additional members. The Board of Directors is elected by the General Assembly.
- The Board of Directors leads the association in accordance with these Articles of Association and the resolutions of the General Assembly.
- No later than 14 days after re-electing the Board of Directors, a constituent meeting is held, where the Board of Directors elects the treasurer from among its members.
- The Board of Directors also determines its own rules of procedure. It may set up subcommittees and working groups to carry out specific tasks.
- The chairman - and in their absence the deputy chairman - convenes and chairs the meetings of the board. Convening is done in writing stating the agenda when the chairman deems it necessary, or at least three members of the Board of Directors make a request to the chairman. In such cases, the meeting shall be held no later than 2 weeks after the request has come to the knowledge of the chairman.
- Finance, accounting and auditing
- The association's financial year follows the calendar year.
- The Board of Directors is responsible to the General Assembly for the budget and accounts.
- The association's accounts are kept by the treasurer, who also keeps the association's membership register.
- The accounts are audited by the auditor(s) and deputy auditor elected at the General Assembly.
(calculated results from elsewhere)
## Bonds broken and formed (computed, isolated molecules, 298.15 K, bond dissociation enthalpies in kJ/mol, machine-learned potential, ±2 kJ/mol)

N#CN1CCN(CO)CC1 + OO → N#CN1CCN(O)CC1 + OCO
Broken: N-C in N#CN1CCN(CO)CC1 346, O-O in OO 210
Formed: N-O in N#CN1CCN(O)CC1 264, C-O in OCO 413
ΔH = 556 - 677 = -121 kJ/mol

COCOC[N+](=O)[O-] + N → NC[N+](=O)[O-] + COCO
Broken: C-O in COCOC[N+](=O)[O-] 359, N-H in N 449
Formed: C-N in NC[N+](=O)[O-] 372, O-H in COCO 439
ΔH = 808 - 811 = -3 kJ/mol

Nc1nc(C(=O)O)cs1 + ClCl → Nc1nc(C(=O)O)c(Cl)s1 + Cl
Broken: C-H in Nc1nc(C(=O)O)cs1 506, Cl-Cl in ClCl 242
Formed: C-Cl in Nc1nc(C(=O)O)c(Cl)s1 409, H-Cl in Cl 431
ΔH = 748 - 840 = -92 kJ/mol

* * *

## Tautomers (calculated, isolated molecules, 298.15 K, ±0.013 to 0.03 eV)

tautomer A: tautomer B, ΔH (A to B) (eV), ΔG (A to B) (eV)
CC(O)=CC(=O)NCS(C)(=O)=O: CC(=O)CC(=O)NCS(C)(=O)=O, 0.083, 0.044
C=C(O)C=C(O)NCS(C)(=O)=O: CC(=O)CC(=O)NCS(C)(=O)=O, -1.238, -1.279
CC(=O)CC(O)=NCS(C)(=O)=O: CC(=O)CC(=O)NCS(C)(=O)=O, -0.487, -0.516
N#Cc1ccc(C(c2ccccc2)=[N+]([O-])O)cc1: N#Cc1ccc(C(c2ccccc2)[N+](=O)[O-])cc1, -0.282, -0.284
CC(=O)NC=O: CC(=O)N=CO, 0.430, 0.476
C=C(O)NC=O: CC(=O)N=CO, -0.362, -0.371
CC(O)=NC=O: CC(=O)N=CO, 0.004, 0.012
C=C(O)N=CO: CC(=O)N=CO, -0.842, -0.844

* * *

## Proton affinities of CCOc1cnccn1, computed (gas phase, 298.15 K, ±0.5 kcal/mol)

| ion formed | atom | proton affinity (kcal/mol) |
| --- | --- | --- |
| CCOc1c[nH+]ccn1 | N | 216.2 |
| CCOc1cncc[nH+]1 | N | 213.8 |
| CC[OH+]c1cnccn1 | O | 182.7 |
- Signing authority
- The association is signed externally by the signature of the chairman and at least one additional board member in the association.
- The members of the association are not personally liable for the obligations incumbent on the association.
- Amendments to the Articles of Association
- These Articles of Association can only be amended by a 2/3 majority at a General Assembly, where the proposed amendment appears on the agenda.
- The amendments to the articles of association enter into force with effect from the General Assembly at which they are adopted.
- Dissolution
- Dissolution of the association can only take place with a 2/3 majority at two consecutive General Assemblies, one of which must be ordinary.
- In the event of dissolution, the association's assets shall be used in accordance with the purposes stipulated in section 2 or for other non-profit purposes. The decision on the specific use of the assets is made by the dissolving General Assembly.